Katherine Heigl and Seth Rogen star in Knocked Up.
Writer-Director: Judd Apatow
With Seth Rogen, Katherine Heigl, Paul Rudd, Leslie Mann
The summer's surprise hit comedy ($148 million domestic gross on a $30 million budget) had already clocked in at an epic 2hr.9min. when it played in theaters. So how can the DVD offer "over 3 hours of new outrageous bonus features"? With a batch of deleted and "extended" scenes, a video diary from the director and featurettes on such subjects as the roller-coaster ride (see actors puke!) and the sex scene, in which Heigl kept her top on but Rogen was butt-naked. "He looks like the Gerber baby," Apatow notes.
Among the extras are two fakeumentaries. Directing the Director purports that the studio, anxious about Apatow, hired director Bennett Miller (Capote) to oversee the project. "Judd thinks nothing matters except for 'funny,'" Miller tuts, "and that shows." The two men finally come to blows. It's all in fun, but not that much.
In another minidoc, Finding Ben Stone, Apatow suggests that before hiring Rogen he considered a half-dozen other actors. But Orlando Bloom wouldn't drop his Brit accent; James Franco went all Method on Heigl; Saturday Night Live's Bill Hader turned every line into an impression of impressions of Peter Falk, James Mason, Gregory Peck or Vincent Price; and Justin Long is all insolent or second-hand smoke. "It brings a little bit of indie cred to this," Long insists, cueng an Apatow explosion: "Who wants indie cred? We don't want indie cred. We're tryin' to be the next Dodgeball." Finally Apatow decides to cast himself but can't stop chewing gum. Heigl: "That's a weird acting choice." Apatow: "Well, the director likes it." I give this extra a 70 on the Laugh-o-meter.
I kept waiting for the totally gross stuff that would've got the movie NC-17'd, or banned, or arrested for indecent exposure. But the extras don't include much of redeeming prurient interest. The closest the DVD gets is a wonderfully foul rant by Jonah Hill (who graduated to star status in Superbad) on the lack of explicit oral sex in Brokeback Mountain. "What kind of country do we live in? ... I don't want Ang Lee tellin' me what's sexy and what's not." Heigl, listening to all this, poses the inevitable question: "Jonah, are you gay?" (Minor revelation from watching all the outtakes: However much of a strain on the eyes Hill might be, he's just naturally funny. Paul Rudd isn't.)
This is a DVD that is meant to be watched by guys like the guys in the movie; it helps to be young, idle and stoned. But it still lacks the snap of the same film when it was released. It could be that you need to be in a theater, in a crowd, and in the moment, to experience the shock of the new, or maybe just the new of the shock.

**Exercise**
Which lines below have "affinity" in them? List them unchanged.

**Given**
<<<
Torsional profiles, calculated (isolated molecules, the rest relaxed at each angle, atoms numbered as in the SMILES, hydrogens last, machine-learned potential, ±0.1 kcal/mol):

**C#CC[C@@H](C)Cl**

{"c2_c3_c4_c5_angle_degrees": 0, "relative_energy_kcal_per_mol": 5.1}
{"c2_c3_c4_c5_angle_degrees": 60, "relative_energy_kcal_per_mol": 0.0}
{"c2_c3_c4_c5_angle_degrees": 120, "relative_energy_kcal_per_mol": 4.2}
{"c2_c3_c4_c5_angle_degrees": 180, "relative_energy_kcal_per_mol": 1.1}
{"c2_c3_c4_c5_angle_degrees": 240, "relative_energy_kcal_per_mol": 7.1}
{"c2_c3_c4_c5_angle_degrees": 300, "relative_energy_kcal_per_mol": 1.0}

**NC[C@@H]1C=CC2=CC=C[C@@H]21**

{"n1_c2_c3_c4_angle_degrees": 0, "relative_energy_kcal_per_mol": 6.9}
{"n1_c2_c3_c4_angle_degrees": 60, "relative_energy_kcal_per_mol": 1.3}
{"n1_c2_c3_c4_angle_degrees": 120, "relative_energy_kcal_per_mol": 7.3}
{"n1_c2_c3_c4_angle_degrees": 180, "relative_energy_kcal_per_mol": 0.0}
{"n1_c2_c3_c4_angle_degrees": 240, "relative_energy_kcal_per_mol": 3.8}
{"n1_c2_c3_c4_angle_degrees": 300, "relative_energy_kcal_per_mol": 0.4}

**CCCN=C=S**

{"c2_c3_n4_c5_angle_degrees": 0, "relative_energy_kcal_per_mol": 0.0}
{"c2_c3_n4_c5_angle_degrees": 60, "relative_energy_kcal_per_mol": 0.0}
{"c2_c3_n4_c5_angle_degrees": 120, "relative_energy_kcal_per_mol": 0.4}
{"c2_c3_n4_c5_angle_degrees": 180, "relative_energy_kcal_per_mol": 0.6}
{"c2_c3_n4_c5_angle_degrees": 240, "relative_energy_kcal_per_mol": 0.4}
{"c2_c3_n4_c5_angle_degrees": 300, "relative_energy_kcal_per_mol": 0.0}

**C=Cc1cccs1**

{"c1_c2_c3_c4_angle_degrees": 0, "relative_energy_kcal_per_mol": 1.1}
{"c1_c2_c3_c4_angle_degrees": 60, "relative_energy_kcal_per_mol": 2.9}
{"c1_c2_c3_c4_angle_degrees": 120, "relative_energy_kcal_per_mol": 3.0}
{"c1_c2_c3_c4_angle_degrees": 180, "relative_energy_kcal_per_mol": 0.0}
{"c1_c2_c3_c4_angle_degrees": 240, "relative_energy_kcal_per_mol": 3.0}
{"c1_c2_c3_c4_angle_degrees": 300, "relative_energy_kcal_per_mol": 2.9}

* * *

Calculated conformers (isolated molecules, atoms numbered as in the SMILES, hydrogens last, from a machine-learned potential, ±0.4 kJ/mol):

**O=C(Oc1cccc2c[nH]cc12)[C@@H]1CNc2ccccc21**

conformer,shape,relative energy (kJ/mol)
1,O1-C2-O3-C4 6°; C2-O3-C4-C5 -111°; O1-C2-C13-C14 12°,0.0
2,O1-C2-O3-C4 13°; C2-O3-C4-C5 -108°; O1-C2-C13-C14 4°,0.5
3,O1-C2-O3-C4 3°; C2-O3-C4-C5 51°; O1-C2-C13-C14 10°,5.4
4,O1-C2-O3-C4 4°; C2-O3-C4-C5 33°; O1-C2-C13-C14 7°,6.0

**O=C(Oc1ncccn1)[C@@H]1CCC[C@@]1(Cl)C(=O)c1ncsn1**

conformer,shape,relative energy (kJ/mol)
1,O1-C2-O3-C4 0°; C2-O3-C4-N5 98°; O1-C2-C10-C11 -3°; C13-C14-C16-O17 92°; C14-C16-C18-N19 42°,0.0
2,O1-C2-O3-C4 1°; C2-O3-C4-N5 -87°; O1-C2-C10-C11 41°; C13-C14-C16-O17 108°; C14-C16-C18-N19 -148°,1.9
3,O1-C2-O3-C4 -1°; C2-O3-C4-N5 -88°; O1-C2-C10-C11 139°; C13-C14-C16-O17 98°; C14-C16-C18-N19 -150°,3.0
4,O1-C2-O3-C4 3°; C2-O3-C4-N5 -96°; O1-C2-C10-C11 139°; C13-C14-C16-O17 97°; C14-C16-C18-N19 -148°,3.0
5,O1-C2-O3-C4 1°; C2-O3-C4-N5 92°; O1-C2-C10-C11 -4°; C13-C14-C16-O17 99°; C14-C16-C18-N19 -149°,3.5

* * *

Electron affinities of radicals (calculated, gas phase, 298.15 K, machine-learned potential, ±0.6 kcal/mol)

| radical | anion | electron affinity (kcal/mol) |
| --- | --- | --- |
| CSCOc1cccc([N]C(C)=O)c1 | CSCOc1cccc([N-]C(C)=O)c1 | 63.6 |
| [CH2]C(=O)Nc1cccc(OCSC)c1 | [CH2-]C(=O)Nc1cccc(OCSC)c1 | 45.9 |
>>>

**Solution**
| radical | anion | electron affinity (kcal/mol) |